Crystal structure (calculated, machine-learned potential, ±0.05 eV/atom)

Li7Al6
Space group Cm (No. 8), 26 atoms in the conventional cell
Cell: a = 14.119 Å, b = 4.109 Å, c = 9.698 Å, β = 130.67 °
Li ×2; neighbours 6 Al at 2.73–2.99 Å, 6 Li at 2.75–3.05 Å
Li ×2; neighbours 8 Li at 2.75–3.15 Å, 4 Al at 2.78–2.88 Å
Li ×2; neighbours 5 Al at 2.71–3.01 Å, 7 Li at 2.72–3.10 Å
Li ×2; neighbours 7 Al at 2.80–2.82 Å, 5 Li at 2.90–3.05 Å
Li ×2; neighbours 7 Li at 2.79–3.10 Å, 5 Al at 2.79–2.92 Å
Li ×2; neighbours 8 Li at 2.72–3.15 Å, 4 Al at 2.75–2.84 Å
Li ×2; neighbours 3 Li at 2.79–2.86 Å, 9 Al at 2.79–2.98 Å
Al ×2; neighbours 7 Li at 2.73–3.01 Å, 5 Al at 2.76–2.92 Å
Al ×2; neighbours 6 Al at 2.74–2.91 Å, 6 Li at 2.75–2.88 Å
Al ×2; neighbours 7 Li at 2.74–2.92 Å, 5 Al at 2.76–2.93 Å
Al ×2; neighbours 5 Al at 2.77–2.93 Å, 7 Li at 2.78–2.84 Å
Al ×2; neighbours 7 Al at 2.77–2.92 Å, 5 Li at 2.80–2.88 Å
Al ×2; neighbours 8 Li at 2.71–2.99 Å, 4 Al at 2.74–2.83 Å
Volume 213.4 Å³ per formula unit, formation energy -0.108 eV/atom

-----

YC3O8 polymorphs (computed, from a machine-learned potential, ±1.9 kcal/mol)

a) P2_12_12_1, 153.8 Å³ per formula unit, energy above the lowest 0.0 kcal/mol; a = 6.934 Å, b = 7.699 Å, c = 11.523 Å
   Y: 8 O at 2.26–2.47 Å
   C: 2 to 3 O at 1.15–1.32 Å
   O: 1 C at 1.15–1.32 Å, 0 to 2 Y at 2.26–2.47 Å
b) P2_12_12_1, 161.4 Å³ per formula unit, energy above the lowest 6.7 kcal/mol; a = 6.956 Å, b = 7.806 Å, c = 11.893 Å
   Y: 7 O at 2.17–2.53 Å
   C: 2 to 3 O at 1.16–1.30 Å
   O: 1 C at 1.16–1.30 Å, 0 to 1 Y at 2.17–2.53 Å

Count the lines further up that hold "Cell".

1